Starting at the line with "atom)", write out the rest of the lines further on.

=====
# Crystal structures of Na3MgCo5O10 (computed, from a machine-learned potential, ±12 kJ/mol)

1) P1, 179.7 Å³ per formula unit, energy above the lowest 0.0 kJ/mol
   Na: 6 O at 2.17–2.50 Å
   Mg: 6 O at 2.10–2.50 Å
   Co: 6 O at 1.88–2.03 Å
   O: 3 Co at 1.88–2.03 Å, 1 to 2 Na at 2.17–2.50 Å, 0 to 1 Mg at 2.10–2.50 Å
2) P1, 179.6 Å³ per formula unit, energy above the lowest 16.0 kJ/mol
   Na: 6 O at 2.19–2.44 Å
   Mg: 6 O at 2.12–2.35 Å
   Co: 6 O at 1.87–1.99 Å
   O: 3 Co at 1.87–1.99 Å, 1 to 2 Na at 2.19–2.44 Å, 0 to 1 Mg at 2.12–2.35 Å

* * *

# Crystal structures of Na3MgCu2O4 (±6 kJ/mol)

A) Cm, 132.3 Å³ per formula unit, relative energy 113.7 kJ/mol
   Na: 4 to 5 O at 2.25–2.73 Å
   Mg: 4 O at 1.91–2.12 Å
   Cu: 2 to 4 O at 1.77–2.07 Å
   O: 0 to 2 Cu at 1.77–2.07 Å, 0 to 2 Mg at 1.91–2.12 Å, 3 to 4 Na at 2.25–2.73 Å
B) Cm, 129.4 Å³ per formula unit, relative energy 0.0 kJ/mol
   Na: 4 to 5 O at 2.24–2.94 Å
   Mg: 4 O at 1.93–1.97 Å
   Cu: 2 to 4 O at 1.78–2.02 Å
   O: 1 to 2 Cu at 1.78–2.02 Å, 3 to 4 Na at 2.24–2.94 Å, 0 to 2 Mg at 1.93–1.97 Å

* * *

# Crystal structures of Na3MgGeP3O12 (±3 kcal/mol)

A) Cc, 229.7 Å³ per formula unit, energy above the lowest 0.0 kcal/mol; a = 14.639 Å, b = 8.612 Å, c = 8.699 Å, β = 123.1 °
   Na: 5 to 8 O at 2.23–2.63 Å
   Mg: 6 O at 1.92–2.11 Å
   Ge: 6 O at 1.87–1.94 Å
   P: 4 O at 1.48–1.60 Å
   O: 1 P at 1.48–1.60 Å, 0 to 1 Mg at 1.92–2.11 Å, 1 to 2 Na at 2.23–2.63 Å, 0 to 1 Ge at 1.87–1.94 Å

B) Cc, 225.2 Å³ per formula unit, energy above the lowest 0.7 kcal/mol; a = 14.917 Å, b = 8.593 Å, c = 21.084 Å, β = 90.6 °
   Na: 6 to 9 O at 2.24–3.04 Å
   Mg: 6 O at 1.89–2.10 Å
   Ge: 6 O at 1.85–1.98 Å
   P: 4 O at 1.47–1.59 Å
   O: 1 P at 1.47–1.59 Å, 0 to 1 Mg at 1.89–2.10 Å, 1 to 3 Na at 2.24–3.04 Å, 0 to 1 Ge at 1.85–1.98 Å

* * *

# Crystal structures of Na3MgMoO3F3 (±1.7 kcal/mol)

1) P1, 138.1 Å³ per formula unit, energy above the lowest 23.4 kcal/mol
   Na: 3 O at 2.18–2.55 Å, 3 F at 2.30–2.62 Å
   Mg: 3 O at 1.99–2.16 Å, 3 F at 2.01–2.06 Å
   Mo: 3 O at 1.86–1.98 Å, 3 F at 2.24–2.33 Å
   O: 1 Mo at 1.86–1.98 Å, 1 Mg at 1.99–2.16 Å, 3 Na at 2.18–2.55 Å
   F: 1 Mg at 2.01–2.06 Å, 3 Na at 2.30–2.62 Å, 1 Mo at 2.24–2.33 Å

2) P1, 135.5 Å³ per formula unit, energy above the lowest 6.0 kcal/mol
   Na: 3 F at 2.21–2.44 Å, 2 to 3 O at 2.25–2.61 Å
   Mg: 2 F at 1.98–2.05 Å, 3 O at 1.99–2.10 Å
   Mo: 3 O at 1.85–1.96 Å, 3 F at 2.09–2.36 Å
   O: 1 Mo at 1.85–1.96 Å, 1 Mg at 1.99–2.10 Å, 2 to 3 Na at 2.25–2.61 Å
   F: 1 Mo at 2.09–2.36 Å, 3 Na at 2.21–2.44 Å, 0 to 1 Mg at 1.98–2.05 Å

3) P1, 141.0 Å³ per formula unit, energy above the lowest 0.0 kcal/mol
   Na: 3 F at 2.15–2.62 Å, 3 O at 2.34–2.68 Å
   Mg: 3 F at 1.96–2.09 Å, 3 O at 2.05–2.14 Å
   Mo: 3 O at 1.80–1.89 Å, 1 F at 2.23 Å
   O: 1 Mo at 1.80–1.89 Å, 1 Mg at 2.05–2.14 Å, 3 Na at 2.34–2.68 Å
   F: 1 Mg at 1.96–2.09 Å, 3 Na at 2.15–2.62 Å, 0 to 1 Mo at 2.23 Å

4) P1, 169.0 Å³ per formula unit, energy above the lowest 9.4 kcal/mol
   Na: 2 to 3 F at 2.17–2.36 Å, 2 to 3 O at 2.29–2.85 Å
   Mg: 3 F at 1.91–2.01 Å, 2 O at 2.01–2.03 Å
   Mo: 3 O at 1.78–1.82 Å, 1 F at 2.33 Å
   O: 1 Mo at 1.78–1.82 Å, 0 to 1 Mg at 2.01–2.03 Å, 2 to 3 Na at 2.29–2.85 Å
   F: 1 Mg at 1.91–2.01 Å, 2 to 3 Na at 2.17–2.36 Å, 0 to 1 Mo at 2.33 Å


## Relaxed crystal structure (computed, ±3 kJ/mol per atom)

### OsN2Cl6
Space group Fm-3m (No. 225), 36 atoms in the conventional cell
Cell: a = 9.428 Å
Os ×4 at 0.0000 0.5000 0.5000
N ×8 at 0.7500 0.7500 0.2500
=====

## Relaxed crystal structure (computed, ±3 kJ/mol per atom)

### OsN2Cl6
Space group Fm-3m (No. 225), 36 atoms in the conventional cell
Cell: a = 9.428 Å
Os ×4 at 0.0000 0.5000 0.5000
N ×8 at 0.7500 0.7500 0.2500